By Steve Sailer
From the Daily Mail:
Could your views on God and immigration be changed by using MAGNETS? Brain stimulation can alter beliefs, study claimsScientists used magnetic stimulation to shut down parts of people’s brains
They specifically targeted the posterior medial frontal cortex associated with how the brain detects and solves problems and threats
Participants reported that their belief in God dropped by a third in tests
There was also a 28% increase in positive feelings towards immigrants
Psychologists have discovered it’s possible to significantly change a person’s beliefs simply by targeting their brain with magnets.
Using what’s known as transcranial magnetic stimulation, the researchers were able to temporarily shut down the part of the brain associated with detecting and solving problems.
As Stalin might say if he were around today, No brain, no problem.
People who were subjected to this treatment reported that their belief in God dropped by a third following the stimulation, while there was an increase in positive feelings towards immigrants.The study was carried out by Dr Keise Izuma from the University of York and Colin Holbrook from the University of California, Los Angeles (UCLA).
They recruited 38 participants with an average age of 21, to take part in the study.=
Each of these participants said they held significant religious beliefs, and the majority held moderate to extremely conservative political beliefs.
Political views were important because it suggested they were more likely to have stronger viewpoints on immigration.
Half of these participants formed part of a control group and received a low-level ‘sham’ procedure that did not affect their brains.
The other half received enough energy through transcranial magnetic stimulation (TMS) to lower activity in the posterior medial frontal cortex (pMFC).
This part of the brain, located near the surface and roughly a few inches up from the forehead, is associated with detecting problems and triggering responses that address them. …
Following the treatment, all the participants were first asked to think about death before being asked questions about their religious beliefs and their feelings about immigrants. …
To address their levels of prejudice, participants were asked to read two essays — one critical and one positive — written by an immigrant from Latin America about the US. …
**Conformers (computed, gas phase, atoms numbered as in the SMILES, hydrogens last, ±0.1 kcal/mol)**

C[S@@](=O)[C@H]1CC[C@@H](c2ccc(C#N)cc2)C1:

| conformer | shape | relative energy (kcal/mol) |
| --- | --- | --- |
| 1 | C1-S2-C4-C5 174°; C6-C7-C8-C9 -119° | 0.00 |
| 2 | C1-S2-C4-C5 178°; C6-C7-C8-C9 84° | 1.05 |
| 3 | C1-S2-C4-C5 72°; C6-C7-C8-C9 -119° | 2.71 |

C[S@@](=O)[C@H]1CC[C@H](c2ccc(C#N)cc2)C1:

| conformer | shape | relative energy (kcal/mol) |
| --- | --- | --- |
| 1 | C1-S2-C4-C5 173°; C6-C7-C8-C9 122° | 0.00 |
| 2 | C1-S2-C4-C5 172°; C6-C7-C8-C9 127° | 0.03 |
| 3 | C1-S2-C4-C5 73°; C6-C7-C8-C9 123° | 0.51 |
| 4 | C1-S2-C4-C5 -180°; C6-C7-C8-C9 168° | 1.14 |
| 5 | C1-S2-C4-C5 73°; C6-C7-C8-C9 46° | 1.18 |

CC(=O)O/C=C/CC(=O)O:

| conformer | shape | relative energy (kcal/mol) |
| --- | --- | --- |
| 1 | C1-C2-O4-C5 -179°; C2-O4-C5-C6 178°; C5-C6-C7-C8 125°; C6-C7-C8-O9 9°; C7-C8-O10-H18 -179° | 0.00 |
| 2 | C1-C2-O4-C5 -179°; C2-O4-C5-C6 -176°; C5-C6-C7-C8 116°; C6-C7-C8-O9 -122°; C7-C8-O10-H18 -179° | 0.48 |

CC(=O)O/C=C\CC(=O)O:

| conformer | shape | relative energy (kcal/mol) |
| --- | --- | --- |
| 1 | C1-C2-O4-C5 180°; C2-O4-C5-C6 -178°; C5-C6-C7-C8 144°; C6-C7-C8-O9 9°; C7-C8-O10-H18 -179° | 0.00 |
| 2 | C1-C2-O4-C5 -180°; C2-O4-C5-C6 178°; C5-C6-C7-C8 -115°; C6-C7-C8-O9 123°; C7-C8-O10-H18 180° | 0.54 |
| 3 | C1-C2-O4-C5 -179°; C2-O4-C5-C6 180°; C5-C6-C7-C8 -119°; C6-C7-C8-O9 128°; C7-C8-O10-H18 -180° | 0.54 |
| 4 | C1-C2-O4-C5 -179°; C2-O4-C5-C6 177°; C5-C6-C7-C8 -88°; C6-C7-C8-O9 8°; C7-C8-O10-H18 -179° | 0.83 |

C=CC[C@@H](C=C)OC(=O)CCF:

| conformer | shape | relative energy (kcal/mol) |
| --- | --- | --- |
| 1 | C1-C2-C3-C4 116°; C2-C3-C4-C5 178°; C3-C4-C5-C6 120°; C3-C4-O7-C8 99°; C4-O7-C8-O9 5° | 0.00 |
| 2 | C1-C2-C3-C4 116°; C2-C3-C4-C5 179°; C3-C4-C5-C6 122°; C3-C4-O7-C8 100°; C4-O7-C8-O9 4° | 0.01 |
| 3 | C1-C2-C3-C4 113°; C2-C3-C4-C5 66°; C3-C4-C5-C6 -114°; C3-C4-O7-C8 82°; C4-O7-C8-O9 0° | 0.27 |
| 4 | C1-C2-C3-C4 -116°; C2-C3-C4-C5 69°; C3-C4-C5-C6 122°; C3-C4-O7-C8 83°; C4-O7-C8-O9 0° | 0.44 |
| 5 | C1-C2-C3-C4 -108°; C2-C3-C4-C5 -60°; C3-C4-C5-C6 -112°; C3-C4-O7-C8 77°; C4-O7-C8-O9 3° | 0.48 |

CC(C)(Cc1ccccc1)[N+](=O)[O-]:

| conformer | shape | relative energy (kcal/mol) |
| --- | --- | --- |
| 1 | C1-C2-C4-C5 179°; C2-C4-C5-C6 95°; C1-C2-N11-O12 119° | 0.00 |
| 2 | C1-C2-C4-C5 -64°; C2-C4-C5-C6 90°; C1-C2-N11-O12 127° | 0.71 |


Heats of reaction, calculated (gas phase, 298.15 K, ±3 kJ/mol)

| reaction | type | heat of reaction (kJ/mol) | ΔG (kJ/mol) |
| --- | --- | --- | --- |
| Fc1nc(C2CC2)cs1 + hydrogen ([H][H]) → CCCc1csc(F)n1 | opening of the three-membered ring with hydrogen | -155 | -122 |
| Fc1nc(C2CC2)cs1 + nitric acid (O[N+](=O)[O-]) → O=[N+]([O-])c1sc(F)nc1C1CC1 + water (O) | nitration of the aromatic ring with nitric acid | -112 | -105 |
| Fc1nc(C2CC2)cs1 + chlorine (ClCl) → Fc1nc(C2(Cl)CC2)cs1 + hydrogen chloride (Cl) | chlorination of a saturated carbon | -127 | -123 |
| Fc1nc(C2CC2)cs1 + chlorine (ClCl) → Fc1nc(C2CC2Cl)cs1 + hydrogen chloride (Cl) | chlorination of a saturated carbon | -125 | -122 |
(end of the data)
After reading each essay, participants rated how much they liked the person who wrote the essay and how much they agreed with their views. …
The findings, published in the journal Social Cognitive and Affective Neuroscience, reveal that people whose brains were targeted by TMS reported 32.8 per cent less belief in God, angels, or heaven. They were also 28.5 per cent more positive in their feelings toward an immigrant who criticised their country.
The investigators additionally found that the magnetic stimulation had the greatest effect on reactions to the critical author in the essay test.
‘We think that hearing criticisms of your group’s values, perhaps especially from a person you perceive as an outsider, is processed as an ideological sort of threat,’ said Dr Izuma.
‘One way to respond to such threats is to ‘double down’ on your group values, increasing your investment in them, and reacting more negatively to the critic,’ he continued.
‘When we disrupted the brain region that usually helps detect and respond to threats, we saw a less negative, less ideologically motivated reaction to the critical author and his opinions.’ …
The TMS group also rated immigrants higher than the control group
… ‘Whether we’re trying to clamber over a fallen tree that we find in our path, find solace in religion, or resolve issues related to immigration, our brains are using the same basic mental machinery,’ the researchers concluded.
So, there’s a light at the end of the tunnel for the donors to ¡Jeb!
Just use the Bush campaign’s megabucks to put these mind control magnets outside of voting booths in key primary states to turn off the brains of voters and your boy is a lock.
Having Americans trip over fallen trees more is a small price to pay for less skepticism about immigration.